At The G20 Forum, Indonesia Releases Country Platform As An Effort To Support Energy Transition

JAKARTA - The government through the Ministry of Finance (Kemenkeu) has officially launched a country platform as part of the energy transition mechanism (ETM) in Indonesia.

Head of the Fiscal Policy Agency (BKF) of the Ministry of Finance Febrio Kacaribu said the country platform was released in collaboration with the Asian Development Bank (ADB) and PT Sarana Multi Infrastruktur (PT SMI).

"This is an important momentum to encourage all members and other countries to carry out their climate financing commitments with real and implementable initiatives," he said in a written statement at the G20 side event, Friday, July 15.

According to Febrio, ETM is an ambitious plan that can boost Indonesia's energy infrastructure improvements and accelerate the energy transition towards net zero emissions in a fair and affordable way by 2060 or accelerated.

"Indonesia places the highest priority on the clean energy transition. Through this transition we need to ensure that the economy can continue to grow and requires more energy and electricity, but at the same time has to reduce emissions," he said.

The article is interrupted here by a table of results:
+++
# Crystal structures (calculated, ±0.05 eV/atom)

### LaPb2
Space group C2/m (No. 12), 6 atoms in the conventional cell
Cell: a = 5.615 Å, b = 11.218 Å, c = 3.826 Å, β = 132.21 °
La ×2 at 0.0000 0.0000 0.0000
Pb ×4 at 0.5000 0.1840 0.0000
Volume 89.2 Å³ per formula unit, formation energy -0.450 eV/atom

---

### BaZnVP2O9
Space group Pbca (No. 61), 112 atoms in the conventional cell
Cell: a = 8.818 Å, b = 9.010 Å, c = 18.460 Å
Ba ×8 at 0.6585 0.5033 0.5906
V ×8 at 0.5003 0.6602 0.7873
Zn ×8 at 0.6863 0.4093 0.9155
P ×8 at 0.9524 0.2933 0.4726
P ×8 at 0.7515 0.9079 0.7623
O ×8 at 0.6569 0.8110 0.8126
O ×8 at 0.6628 0.0097 0.7119
O ×8 at 0.0294 0.2805 0.5471
O ×8 at 0.8503 0.9976 0.8172
O ×8 at 0.5325 0.6551 0.7019
O ×8 at 0.8839 0.1360 0.4607
O ×8 at 0.0638 0.1734 0.9108
O ×8 at 0.1494 0.3206 0.7902
O ×8 at 0.3256 0.4088 0.0242
Volume 183.3 Å³ per formula unit, formation energy -2.730 eV/atom

---

### Rb3LiTbV2O8
Space group P1 (No. 1), 15 atoms in the conventional cell
Cell: a = 5.629 Å, b = 5.947 Å, c = 8.322 Å, α = 87.25 °, β = 89.59 °, γ = 64.06 °
Rb ×1 at 0.3510 0.2518 0.2106
Rb ×1 at 0.6853 0.6854 0.7643
Rb ×1 at 0.0339 0.9345 0.0044
Li ×1 at 0.1330 0.5590 0.4682
Tb ×1 at 0.9881 0.0395 0.5231
V ×1 at 0.3501 0.3386 0.7314
V ×1 at 0.6294 0.6522 0.2918
O ×1 at 0.2053 0.3011 0.9022
O ×1 at 0.6391 0.7502 0.1008
O ×1 at 0.2256 0.2392 0.5548
O ×1 at 0.7760 0.7868 0.4125
O ×1 at 0.1914 0.6811 0.6708
O ×1 at 0.7945 0.3276 0.3088
O ×1 at 0.7009 0.2009 0.7200
O ×1 at 0.2964 0.7522 0.3362
Volume 250.2 Å³ per formula unit, formation energy -2.564 eV/atom

---

### K2SnCl6
Space group P4/mnc (No. 128), 18 atoms in the conventional cell
Cell: a = 6.881 Å, c = 10.113 Å
K ×4 at 0.0000 0.5000 0.2500
Sn ×2 at 0.5000 0.5000 0.5000
Cl ×4 at 0.5000 0.5000 0.2598
Cl ×8 at 0.7125 0.7981 0.0000
Volume 239.4 Å³ per formula unit, formation energy -1.731 eV/atom
Same arrangement of atoms: K2SnBr6, K2TeBr6, Rb2UBr6, K2PtI6

---

### Li2CrP2O7
Space group P-1 (No. 2), 24 atoms in the conventional cell
Cell: a = 4.993 Å, b = 6.723 Å, c = 10.758 Å, α = 106.12 °, β = 95.37 °, γ = 96.30 °
Li ×2 at 0.8452 0.6210 0.9423
Li ×2 at 0.8325 0.2490 0.3222
Cr ×2 at 0.6438 0.4655 0.6038
P ×2 at 0.7768 0.9985 0.6205
P ×2 at 0.5188 0.0134 0.1165
O ×2 at 0.0761 0.0086 0.6522
O ×2 at 0.6975 0.1960 0.5916
O ×2 at 0.6769 0.9087 0.9901
O ×2 at 0.6566 0.1826 0.8622
O ×2 at 0.7830 0.3498 0.9797
O ×2 at 0.3037 0.5225 0.5626
O ×2 at 0.1703 0.3706 0.2667
Volume 171.0 Å³ per formula unit, formation energy -1.607 eV/atom

---

### TbWC2
Space group Pnma (No. 62), 16 atoms in the conventional cell
Cell: a = 5.696 Å, b = 3.356 Å, c = 10.788 Å
Tb ×4 at 0.0864 0.7500 0.8628
W ×4 at 0.4046 0.7500 0.1101
C ×4 at 0.1614 0.7500 0.2468
C ×4 at 0.7242 0.7500 0.9855
Volume 51.6 Å³ per formula unit, formation energy -0.366 eV/atom

---

### MgBiTiO5
Space group P2_1/c (No. 14), 64 atoms in the conventional cell
Cell: a = 5.079 Å, b = 15.384 Å, c = 10.402 Å, β = 91.38 °
Mg ×4 at 0.9881 0.4743 0.8636
Mg ×4 at 0.4672 0.4714 0.6355
Ti ×4 at 0.4131 0.6067 0.8474
Ti ×4 at 0.1108 0.3945 0.3512
Bi ×4 at 0.6777 0.2119 0.3581
Bi ×4 at 0.8312 0.7753 0.8582
O ×4 at 0.1356 0.6968 0.7878
O ×4 at 0.7831 0.0591 0.5285
O ×4 at 0.7176 0.9555 0.0337
O ×4 at 0.0172 0.1413 0.2797
O ×4 at 0.4967 0.8463 0.8255
O ×4 at 0.3705 0.3104 0.2908
O ×4 at 0.1828 0.5409 0.7139
O ×4 at 0.6309 0.8211 0.4567
O ×4 at 0.6772 0.9681 0.2859
O ×4 at 0.0305 0.6864 0.5237
Volume 101.6 Å³ per formula unit, formation energy -2.332 eV/atom
+++
-- end --

Febrio added, to overcome this, a combination of early retirement efforts from coal-fired power plants is needed and simultaneously developing renewable energy.

"Early retirement will be carried out in a measurable and gradual manner in the medium and long term. The government ensures that this transition remains affordable for the community, the business world, and also for the state budget," he stressed.

For information, ETM consists of two schemes. First, the carbon reduction facility (CRF) scheme is used for early retirement of coal-fired power plants (PLTU) in Indonesia.

Meanwhile, the second scheme is a clean energy facility (CEF) aimed at developing or investing in the construction of green energy facilities.

This mechanism is expected to be a joint solution for the community, investors, the regional economy, and the environment.

"To arrive at the implementation level, the arrangements in the mechanism must be well defined, including participating institutions, financing instruments, challenges, and expected financial and economic benefits or losses," Febrio continued.

Sri Mulyani's subordinate also explained that the country platform for ETM is a framework that provides financing needs in accelerating the national energy transition by mobilizing funds from public and private sources in a sustainable manner.

To ensure its effectiveness, the ETM country platform can be adapted and adapted based on the local context and needs of each country according to its specifications, priorities and regulations.

Indonesia's country platform investment sources will come from blended finance through PT SMI, including philanthropists, bilateral or multilateral development agencies, and climate finance institutions.

"Country platform ETM will be one of the real deliverables in Indonesia's G20 Presidency. We will continue to strive to be an example for other countries and hope that the same commitment can be implemented by other countries and development partners in the region and globally," closed Febrio.